Dear Community,
Hope. Hope is a word that has new meaning for me these days. Hope for a new home for our Animal Centre. Home for a humane community. Hope for the future. Jonathan Sacks says, “Optimism is the belief that things will be better. Hope is the faith that together, we can make things better.”
I couldn’t find a better definition for the work of the GTHS. Together, we are building a better future. Together we are building hope.
Next comes calculated results. The page continues afterwards.
+++
## Relaxed crystal structure (calculated, ±1.2 kcal/mol per atom)

### Ti5Ge4
Space group Pnma (No. 62), 36 atoms in the conventional cell
Cell: a = 6.646 Å, b = 12.809 Å, c = 6.739 Å
Ti ×4 at 0.3270 0.7500 0.4950; neighbours 6 Ge at 2.56–2.73 Å, 8 Ti at 2.88–3.27 Å
Ti ×8 at 0.1496 0.6259 0.1665; neighbours 6 Ge at 2.52–2.68 Å, 10 Ti at 2.88–3.71 Å
Ti ×8 at 0.9858 0.5931 0.6774; neighbours 7 Ge at 2.66–2.91 Å, 10 Ti at 3.13–3.71 Å
Ge ×4 at 0.1823 0.7500 0.8472; neighbours 1 Ge at 2.53 Å, 8 Ti at 2.56–2.85 Å
Ge ×4 at 0.9536 0.7500 0.3900; neighbours 1 Ge at 2.53 Å, 8 Ti at 2.55–2.80 Å
Ge ×8 at 0.1911 0.4602 0.9636; neighbours 8 Ti at 2.52–2.91 Å, 1 Ge at 2.78 Å
Volume 143.4 Å³ per formula unit, formation energy -150 kcal/mol
+++
The page goes on here.
Almost 10 years ago, I began my employment with the GTHS. I was the first employee and I was filled with an immense amount of gratitude and responsibility for realizing the mission and vision of the organization.
At the time our waiting list was 3 months long for homeless pets to come in, and we did not offer spay/neuter or any outreach services to our community. We simply did not have the capacity due to the overwhelming numbers of homeless animals in need of care and shelter.
Looking back on that time fills me with a sense of awe at how far we have come. I am overwhelmed by the hope that we, together, are able to offer pets and people in our community.
10 years ago, 500 animals were able to receive shelter and safe haven with hundreds more needing to be turned away or abandoned. Today, 1500 animals find safe haven while hundreds more get to stay with their families due to innovative programming that keeps pets with their beloved families.
The article is interrupted here by a table of results:
Polymorphs of Sr2MgCu2O4 (computed, ±6 kJ/mol)

A) Imm2, 139.0 Å³ per formula unit, energy above the lowest 113.8 kJ/mol
   Sr: 4 O at 2.36–2.48 Å
   Mg: 4 O at 2.04 Å
   Cu: 2 O at 1.86 Å
   O: 0 to 2 Mg at 2.04 Å, 2 Sr at 2.36–2.48 Å, 0 to 2 Cu at 1.86 Å

B) P1, 138.5 Å³ per formula unit, energy above the lowest 0.0 kJ/mol
   Sr: 6 O at 2.39–2.69 Å
   Mg: 3 O at 1.92–1.99 Å
   Cu: 2 O at 1.81–1.85 Å
   O: 1 to 5 Sr at 2.39–2.69 Å, 0 to 2 Mg at 1.92–1.99 Å, 0 to 3 Cu at 1.81–1.85 Å

C) Immm, 122.9 Å³ per formula unit, energy above the lowest 27.8 kJ/mol
   Sr: 7 O at 2.50–2.84 Å
   Mg: 4 O at 2.11 Å
   Cu: 3 O at 1.92–2.14 Å
   O: 1 to 2 Cu at 1.92–2.14 Å, 2 to 5 Sr at 2.50–2.84 Å, 0 to 2 Mg at 2.11 Å

* * *

Polymorphs of SrMg6CuO8 (±2 kcal/mol)

A) P4/mmm, 167.0 Å³ per formula unit, energy above the lowest 6.1 kcal/mol; a = 4.431 Å, c = 8.502 Å
   Sr: 6 O at 2.22–2.32 Å
   Mg: 6 O at 1.93–2.22 Å
   Cu: 6 O at 2.10–2.22 Å
   O: 0 to 2 Cu at 2.10–2.22 Å, 2 to 6 Mg at 1.93–2.22 Å, 0 to 2 Sr at 2.22–2.32 Å
B) P4/mmm, 167.8 Å³ per formula unit, energy above the lowest 0.0 kcal/mol; a = 4.452 Å, c = 8.466 Å
   Sr: 6 O at 2.23–2.33 Å
   Mg: 6 O at 2.01–2.23 Å
   Cu: 6 O at 1.90–2.23 Å
   O: 0 to 2 Cu at 1.90–2.23 Å, 4 to 6 Mg at 2.01–2.23 Å, 0 to 2 Sr at 2.23–2.33 Å

* * *

Polymorphs of SrCuO3 (±3 kJ/mol)

a) Pmmm, 57.0 Å³ per formula unit, energy above the lowest 19.5 kJ/mol
   Sr: 11 O at 2.56–2.85 Å
   Sr: 12 O at 2.59–2.73 Å
   Cu: 6 O at 1.91–1.95 Å
   Cu: 6 O at 1.92 Å
   O: 2 Cu at 1.91 Å, 4 Sr at 2.56–2.66 Å
   O: 2 Cu at 1.92 Å, 3 Sr at 2.59–2.66 Å
   O: 2 Cu at 1.92–1.95 Å, 4 Sr at 2.58–2.73 Å
   O: 2 Cu at 1.93 Å, 4 Sr at 2.85 Å
b) Pm-3m, 56.2 Å³ per formula unit, energy above the lowest 0.0 kJ/mol
   Sr: 12 O at 2.71 Å
   Cu: 6 O at 1.92 Å
   O: 2 Cu at 1.92 Å, 4 Sr at 2.71 Å

* * *

Crystal structures (±0.05 eV/atom)

Sr2CuH6O6
Space group P2_1/c (No. 14), 30 atoms in the conventional cell
Cell: a = 5.720 Å, b = 6.166 Å, c = 9.639 Å, β = 124.39 °
Sr ×4 at 0.7872 0.4247 0.7482
Cu ×2 at 0.5000 0.5000 0.0000
H ×4 at 0.2260 0.4228 0.6988
H ×4 at 0.7896 0.7239 0.4851
H ×4 at 0.8120 0.1675 0.9733
O ×4 at 0.3708 0.5327 0.7637
O ×4 at 0.7012 0.7240 0.5465
O ×4 at 0.9341 0.2671 0.0634
Volume 140.3 Å³ per formula unit, formation energy -1.728 eV/atom

---

Sr10MnRu4O20
Space group I4/mmm (No. 139), 70 atoms in the conventional cell
Cell: a = 3.843 Å, c = 63.094 Å
Sr ×4 at 0.5000 0.5000 0.0276
Sr ×4 at 0.0000 0.0000 0.1286
Sr ×4 at 0.5000 0.5000 0.2292
Sr ×4 at 0.0000 0.0000 0.3298
Sr ×4 at 0.5000 0.5000 0.4309
Mn ×2 at 0.0000 0.0000 0.0000
Ru ×4 at 0.5000 0.5000 0.0991
Ru ×4 at 0.0000 0.0000 0.1997
O ×4 at 0.5000 0.5000 0.0668
O ×4 at 0.0000 0.0000 0.1671
O ×4 at 0.5000 0.5000 0.2677
O ×4 at 0.0000 0.0000 0.3682
O ×4 at 0.5000 0.5000 0.4692
O ×4 at 0.0000 0.5000 0.5000
O ×8 at 0.0000 0.5000 0.0992
O ×8 at 0.5000 0.0000 0.1997
Volume 466.0 Å³ per formula unit, formation energy -2.425 eV/atom
Same arrangement of atoms: Sr10TiRu4O20

---

Cs2NaEuCl6
Space group Fm-3m (No. 225), 40 atoms in the conventional cell
Cell: a = 10.706 Å
Cs ×8 at 0.2500 0.2500 0.2500
Na ×4 at 0.0000 0.0000 0.0000
Eu ×4 at 0.5000 0.0000 0.0000
Cl ×24 at 0.7478 0.5000 0.5000
Volume 306.8 Å³ per formula unit, formation energy -2.382 eV/atom
Same arrangement of atoms: Sr2GdWO6, Sr2CoZrO6, Cs2CuBiI6, Sr2CrNbO6

-----

Lowest-energy products of mixtures of solids, 0 K (computed, machine-learned potential)

6 PtTe + 4 HgTe -> PtHg4 + 5 PtTe2   -31 ± 14 kcal/mol
Back to the article.
10 years ago feral cats were a problem that was so overwhelming to address we simply did not include them in our services. Today we perform 200 feral cat surgeries per year, 100% subsidized by our donors.
10 years ago, we would receive litter after litter of kittens without a long-term, proactive solution to provide. Today, again due to our donors, we run a fully accredited Companion Animal Hospital that fixed over 2500 pets per year preventing 30,000 potential puppies and kittens from being born.
10 years ago, hope was our dream. Hope was our foundation. Today, hope is our reality – the air we live and breathe daily. The fuel that allows us to ensure those that are most vulnerable in our community have services geared specifically towards their needs – both emergency- and wellness-based. From an isolated senior who experiences a moment of joy due to the companionship of a purring cat to a woman that takes comfort that her best friend, her dog, is safe while she seeks shelter from a dangerous situation. Hope has enabled us to move from reaction to action, making a real, measurable, and long-lasting impact that is foundationally powered by our collective love for pets and the wellness they bring to us as people.
Sonya Reichel
Executive Director